Understanding Restrictions on Method and Function Use

This section discusses:

  • Think-time functions.

  • WinMessage and MessageBox functions.

  • Program execution with fields not in the data buffer.

  • Errors and warnings.

  • DoSave function.

  • Record class database methods.

  • SQL class methods and functions.

  • Component interface restricted functions.

  • SearchInit PeopleCode function restrictions.

  • CallAppEngine function.

  • ReturnToServer function.

  • GetPage function.

  • GetGrid function.

  • Publish method.

  • SyncRequest method.

Think-time functions suspend processing either until the user has taken some action (such as clicking a button in a message box) or until an external process has run to completion (for example, a remote process).

Avoid think-time functions in the following PeopleCode events:

  • SavePreChange.

  • Workflow.

  • RowSelect.

  • SavePostChange.

What follows is numbers from a calculation that someone left in the piece.
/*
Geometry (computed, isolated molecules, Å, at the energy minimum):

54
C18H30F2N2OS
H -2.25 -4.52 2.74
F -4.60 -0.25 1.39
C -1.17 -1.27 0.33
H 4.08 2.48 -0.35
H 2.50 0.60 -0.31
H 1.87 1.41 1.12
O 4.91 4.71 -0.06
C -2.53 -3.28 1.01
H -1.44 -1.48 -0.71
C 1.99 2.67 -0.62
C 0.11 0.79 -1.76
C 0.22 -0.62 0.35
H -4.61 -2.87 1.53
H -3.42 -2.23 2.67
H -3.89 -1.26 -0.18
C 2.66 5.50 -0.14
C -2.25 -4.64 1.65
H 0.68 -0.01 -2.25
C 2.78 1.79 -2.89
H 1.74 3.61 -2.52
C -3.62 -1.09 0.87
C -0.84 -5.00 1.15
H -0.23 -5.40 1.96
C 0.35 0.77 -0.26
C 3.73 4.44 -0.17
H -0.88 -5.77 0.38
H -0.95 -2.40 2.13
H 0.10 2.10 -3.28
H 2.52 1.75 -3.95
H -3.00 -5.39 1.40
F -1.22 0.52 -2.03
N 0.35 2.11 -2.30
C 1.73 2.59 -2.13
H -0.25 -3.71 -0.52
H 3.76 2.27 -2.81
H 3.14 6.46 -0.08
N 3.32 3.14 -0.31
H 2.02 5.36 0.74
C -2.28 -0.36 0.88
C 1.75 1.32 0.04
H 2.87 0.77 -2.53
H -2.38 0.52 0.24
H 1.27 3.38 -0.20
S -1.83 0.23 2.55
H -0.38 1.45 0.18
H -2.95 0.92 2.75
C -3.62 -2.41 1.61
H 2.02 5.46 -1.02
H 0.92 -1.30 -0.16
C -0.23 -3.70 0.58
H 0.55 -0.56 1.39
H 0.80 -3.55 0.88
C -1.17 -2.60 1.07
H -2.76 -3.45 -0.05

Structure: CC(=O)N[C@@H]1C[C@H](C[C@@H]2[C@H](S)[C@H](F)C[C@@H]3CCC[C@H]32)[C@@H](F)N[C@@H]1C

39
C13H20N2O4
C -1.51 2.65 -1.17
H -1.57 2.77 -0.08
H -0.37 -2.15 -2.12
C -0.19 2.00 -1.50
H -1.67 0.49 -2.93
H -0.06 0.10 -3.52
H 2.00 0.65 -1.92
H 0.22 0.18 5.29
H -2.71 -2.89 -1.88
C 1.36 0.03 -1.30
O -0.63 1.70 3.18
C -0.76 -0.07 -2.70
H 4.19 -0.30 0.85
C -0.70 -0.01 -0.09
O 1.65 -2.18 0.81
H 1.45 -1.00 -1.62
O -3.26 -0.97 -1.71
H -0.75 -1.10 -0.08
C -1.12 -1.55 -2.65
C -0.31 0.53 3.26
H -0.23 -1.31 4.43
H -1.47 -0.13 4.91
H -1.17 -1.97 -3.66
O 0.77 2.67 -1.84
H 0.28 1.50 1.07
C -0.11 0.47 -1.42
C 2.32 -1.16 0.68
H 4.10 -1.99 1.22
H -1.56 3.63 -1.63
N 0.23 -0.16 2.22
C -2.46 -1.82 -2.03
C 1.72 0.14 0.21
C -0.45 -0.25 4.55
H -1.68 0.39 0.14
H 0.38 -1.15 2.30
N 3.65 -1.14 0.92
H 2.41 0.96 0.39
H -2.36 2.03 -1.47
C 0.36 0.43 0.91

Structure: CC(=O)N[C@@H]1C[C@@](CCC=O)(C(C)=O)C[C@@H]1C(N)=O

39
C13H20N2O4
N -0.81 0.35 -2.30
H 2.25 -2.09 2.73
H 1.61 1.89 0.28
H 0.95 0.62 3.00
C 0.09 0.93 -3.13
O 1.08 1.51 -2.71
H 2.52 3.77 1.64
C -0.62 0.47 -0.87
H -1.83 -0.48 2.08
C -1.26 0.12 1.39
H -2.59 0.99 -0.12
H -0.31 1.49 -0.67
H 0.23 -1.48 -0.66
H 0.41 2.49 1.39
C 2.38 2.75 2.04
C 0.43 -0.47 -0.29
H -0.33 1.80 -5.02
H 0.66 0.35 -5.09
C 1.21 0.53 1.94
O 3.05 2.36 2.97
C 1.34 1.92 1.34
H -1.09 0.21 -4.81
H 1.44 -0.20 -0.59
C -2.61 -1.05 -0.53
C -1.87 0.18 -0.02
H -1.65 -0.10 -2.63
N -2.70 -2.13 0.27
H -1.25 1.13 1.79
H 1.65 -3.48 1.82
H -2.16 -2.22 1.12
O -0.59 -2.44 2.23
O -3.13 -1.02 -1.65
H 2.20 0.07 1.92
C 0.36 -1.80 1.81
H 2.33 -2.07 0.97
C -0.20 0.80 -4.60
C 1.74 -2.40 1.82
C 0.20 -0.39 1.24
H -3.16 -2.93 -0.11

Structure: CC(=O)N[C@@H]1C[C@](CCC=O)(C(C)=O)C[C@@H]1C(N)=O
*/
-- end --

  • Any PeopleCode event that executes as a result of a ScrollSelect, ScrollSelectNew, RowScrollSelect, or RowScrollSelectNew function call.

  • Any PeopleCode event that executes as a result of a Rowset class Select or SelectNew method.

Violation of this rule can result in application failure.

The following are think-time functions:

  • Calls to an external DLL.

  • DoCancel.

  • DoModal and DoModalComponent.

  • Exec (this is think-time only when synchronous).

  • File attachment functions AddAttachment, DetachAttachment, MAddAttachment, and ViewAttachment.

  • CropImage and InsertImage.

  • Object functions, such as CreateObject, ObjectDoMethod, ObjectSetProperty, and ObjectGetProperty (these are think-time only when the object requires user action).

  • Prompt.

  • RemoteCall.

  • RevalidatePassword.

  • WinExec (think-time only when synchronous).

  • WinMessage and MessageBox (depending on the style parameter).

Important! On the initial loading of a component (initial page Activate event), it is recommended that you allow the component to render correctly before you call any modality that requires user interaction (think-time functions).

If you call any modality that requires user interaction during the initial page Activate event, except if its a message box with only an OK button, the user interaction suspends the processing of the page load leading to undesired rendering. For example, the message box (with more than one button) loses its styling, and the rendering of the page and component is corrupted. If you use DoModalPopup or DoModalComponentPopup, you should note that it will render as a full page.

The WinMessage and MessageBox functions sometimes behave as think-time functions, depending on the value passed in the function’s style parameter, which controls, among other things, the number of buttons displayed in the message dialog box.

The page is interrupted here by calculated results:
+++
**Isomers (computed, gas phase, 298.15 K)**

**C5H6BrNO3 (±0.009 eV)**

isomer	relative enthalpy (eV)
O=C(/C=C/CBr)C[N+](=O)[O-]	0.000
O=C(/C=C\CBr)C[N+](=O)[O-]	0.070

**C7H11F3O3S (±0.01 eV)**

isomer	relative enthalpy (eV)
C[C@@H](CC(F)(F)F)OC(=O)C[S@@](C)=O	0.000
C[C@@H](CC(F)(F)F)OC(=O)C[S@](C)=O	0.003

**C11H7NO (±0.02 eV)**

isomer	relative enthalpy (eV)
c1ccc2c(c1)ccc1ncoc12	0.000
c1ccc2c(c1)ncc1occc12	0.388


**Bond strengths, calculated (gas phase, 298.15 K, from a machine-learned potential, ±1.9 kJ/mol)**

**C=CC=CC=CCO**

bond	radicals formed	bond dissociation enthalpy (kJ/mol)
C-O	[CH2]C=CC=CC=C + [OH]	298
C-H	C=CC=CC=C[CH]O + [H]	304
C-H	C=CC=C[C]=CCO + [H]	406
C-H	C=[C]C=CC=CCO + [H]	408
C-C	[CH]=CC=CC=C + [CH2]O	413
C-H	C=CC=[C]C=CCO + [H]	436
O-H	C=CC=CC=CC[O] + [H]	441
C-H	C=CC=CC=[C]CO + [H]	462
C-H	C=C[C]=CC=CCO + [H]	462
C-H	[CH]=CC=CC=CCO + [H]	468
C-C	[CH]=C + [CH]=CC=CCO	492
C-C	[CH]=CC=C + [CH]=CCO	495

**C=CC=CC=CCOC**

bond	radicals formed	bond dissociation enthalpy (kJ/mol)
C-O	[CH2]C=CC=CC=C + C[O]	260
C-H	C=CC=CC=C[CH]OC + [H]	306
C-O	C=CC=CC=CC[O] + [CH3]	349
C-H	[CH2]OCC=CC=CC=C + [H]	404
C-H	C=[C]C=CC=CCOC + [H]	404
C-H	C=CC=C[C]=CCOC + [H]	407
C-C	[CH]=CC=CC=C + [CH2]OC	411
C-H	C=CC=[C]C=CCOC + [H]	433
C-H	C=C[C]=CC=CCOC + [H]	434
C-H	C=CC=CC=[C]COC + [H]	461
C-H	[CH]=CC=CC=CCOC + [H]	468
C-C	[CH]=C + [CH]=CC=CCOC	492
C-C	[CH]=CC=C + [CH]=CCOC	495

**C=CC=CC=CO**

bond	radicals formed	bond dissociation enthalpy (kJ/mol)
O-H	C=CC=CC=C[O] + [H]	299
C-H	C=[C]C=CC=CO + [H]	400
C-H	C=CC=C[C]=CO + [H]	426
C-H	C=CC=[C]C=CO + [H]	432
C-H	C=C[C]=CC=CO + [H]	435
C-H	C=CC=CC=[C]O + [H]	459
C-O	[CH]=CC=CC=C + [OH]	460
C-H	[CH]=CC=CC=CO + [H]	468
C-C	[CH]=C + [CH]=CC=CO	492
C-C	[CH]=CC=C + [CH]=CO	498

**C=CC=CC=COC**

bond	radicals formed	bond dissociation enthalpy (kJ/mol)
C-O	C=CC=CC=C[O] + [CH3]	210
C-H	C=[C]C=CC=COC + [H]	405
C-H	[CH2]OC=CC=CC=C + [H]	411
C-H	C=CC=C[C]=COC + [H]	415
C-O	[CH]=CC=CC=C + C[O]	425
C-H	C=C[C]=CC=COC + [H]	441
C-H	C=CC=[C]C=COC + [H]	441
C-H	C=CC=CC=[C]OC + [H]	460
C-H	[CH]=CC=CC=COC + [H]	468
C-C	[CH]=C + [CH]=CC=COC	492
C-C	[CH]=CC=C + [CH]=COC	498
+++
(end of the data)

Note: The style parameter is ignored if the message has any severity other than Message.

Here is the syntax of both functions:

MessageBox(style, title, message_set, message_num, default_txt [, paramlist])
WinMessage(message [, style] [, title])

Note: The WinMessage function is supported for compatibility with previous releases of PeopleTools. New applications should use MessageBox instead.

If the style parameter specifies more than one button, the function behaves as a think-time function and is subject to the same restrictions as other think-time functions (that is, it should never be used from SavePreChange through SavePostChange PeopleCode, or in RowSelect).

If the style parameter specifies a single button (that is, the OK button), then the function can be called in any PeopleCode event.

Note: In the Microsoft Windows client, MessageBox dialog boxes include an Explain button to display more detailed information stored in the message catalog. The presence of the Explain button has no bearing on whether a message box behaves as a think-time function.

The style parameter is optional in WinMessage. If style is omitted, WinMessage displays OK and Cancel buttons, which causes the function to behave as a think-time function. To avoid this situation, always pass an appropriate value in the WinMessage style parameter.

The following table shows the values that can be passed in the style parameter. To calculate the value to pass, make one selection from each category in the table, then add the selections.








The message box contains one button: OK.




The message box contains two buttons: OK and Cancel.




The message box contains three buttons: Abort, Retry, and Ignore.




The message box contains three buttons: Yes, No, and Cancel.




The message box contains two buttons: Yes and No.




The message box contains two buttons: Retry and Cancel.

Note: The following values for style can only be used in the Microsoft Windows client. They have no affect in PeopleSoft Pure Internet Architecture.





Default Button



The first button is the default.

Default Button



The second button is the default.

Default Button



The third button is the default.








A stop-sign icon appears in the message box.




A question-mark icon appears in the message box.




An exclamation-point icon appears in the message box.




An icon consisting of a lowercase letter i in a circle appears in the message box.

Under certain conditions, when you access a field that is not in the data buffer, a portion of your PeopleCode program is skipped. The skip occurs when:

  • The reference is in the Import Manager.

  • The reference is from the FieldDefault or FieldFormula events.

After the call to the invalid field, execution skips to the next top-level statement. Top-level statements are not nested inside other statements. The start of a PeopleCode program is a top-level statement. Nesting begins with the first conditional statement (such as While or If) or the first function call.

For example, if your code is executing in a function and inside an If … then … end-if statement, and it runs into the skip conditions, the next statement executed is the one after the End-if statement, still inside the function.

Errors and warnings should not be used in FieldDefault, FieldFormula, RowInit, FieldChange, RowInsert, SavePreChange, WorkFlow, and SavePostChange PeopleCode events. An error or warning in these events causes a runtime error that forces cancellation of the component.

DoSave can be used in the following PeopleCode events only: FieldEdit, FieldChange, or ItemSelected (for menu items in popup menus only).

You use the following record class methods to update the database:

  • Delete

The article is interrupted here by a table of results:
~~~
Conformers, computed (gas phase, atoms numbered as in the SMILES, hydrogens last, from a machine-learned potential, ±0.1 kcal/mol)

COc1ccc([C@H]2CCC=C[C@H]2Br)cc1

| conformer | shape | relative energy (kcal/mol) |
| --- | --- | --- |
| 1 | C1-O2-C3-C4 0°; C5-C6-C7-C8 -28° | 0.00 |
| 2 | C1-O2-C3-C4 -1°; C5-C6-C7-C8 -86° | 2.42 |
| 3 | C1-O2-C3-C4 1°; C5-C6-C7-C8 93° | 2.47 |

COc1ccc([C@H]2CCC=C[C@@H]2Br)cc1

| conformer | shape | relative energy (kcal/mol) |
| --- | --- | --- |
| 1 | C1-O2-C3-C4 -180°; C5-C6-C7-C8 -58° | 0.00 |
| 2 | C1-O2-C3-C4 0°; C5-C6-C7-C8 -59° | 0.16 |
| 3 | C1-O2-C3-C4 -180°; C5-C6-C7-C8 85° | 0.25 |
| 4 | C1-O2-C3-C4 -179°; C5-C6-C7-C8 -90° | 0.35 |

COc1ccc([C@H]2CCC=C[C@H]2C(C)=O)cc1

| conformer | shape | relative energy (kcal/mol) |
| --- | --- | --- |
| 1 | C1-O2-C3-C4 0°; C5-C6-C7-C8 -34°; C11-C12-C13-C14 -133° | 0.00 |
| 2 | C1-O2-C3-C4 180°; C5-C6-C7-C8 81°; C11-C12-C13-C14 178° | 0.03 |
| 3 | C1-O2-C3-C4 180°; C5-C6-C7-C8 -36°; C11-C12-C13-C14 -132° | 0.19 |
| 4 | C1-O2-C3-C4 -1°; C5-C6-C7-C8 84°; C11-C12-C13-C14 179° | 0.38 |
| 5 | C1-O2-C3-C4 -179°; C5-C6-C7-C8 -93°; C11-C12-C13-C14 180° | 0.40 |

COc1ccc([C@H]2CCC=C[C@@H]2C(C)=O)cc1

| conformer | shape | relative energy (kcal/mol) |
| --- | --- | --- |
| 1 | C1-O2-C3-C4 0°; C5-C6-C7-C8 131°; C11-C12-C13-C14 129° | 0.00 |
| 2 | C1-O2-C3-C4 -1°; C5-C6-C7-C8 -67°; C11-C12-C13-C14 -78° | 0.67 |
| 3 | C1-O2-C3-C4 -179°; C5-C6-C7-C8 -66°; C11-C12-C13-C14 -75° | 0.68 |
| 4 | C1-O2-C3-C4 179°; C5-C6-C7-C8 -94°; C11-C12-C13-C14 69° | 0.98 |

COc1ccc([C@H]2CCC=C[C@H]2C(F)(F)F)cc1

| conformer | shape | relative energy (kcal/mol) |
| --- | --- | --- |
| 1 | C1-O2-C3-C4 -1°; C5-C6-C7-C8 -30°; C11-C12-C13-F14 -47° | 0.00 |
| 2 | C1-O2-C3-C4 -179°; C5-C6-C7-C8 -30°; C11-C12-C13-F14 -46° | 0.12 |
| 3 | C1-O2-C3-C4 0°; C5-C6-C7-C8 103°; C11-C12-C13-F14 55° | 0.19 |
| 4 | C1-O2-C3-C4 0°; C5-C6-C7-C8 -77°; C11-C12-C13-F14 -66° | 0.22 |

COc1ccc([C@H]2CCC=C[C@@H]2C(F)(F)F)cc1

| conformer | shape | relative energy (kcal/mol) |
| --- | --- | --- |
| 1 | C1-O2-C3-C4 0°; C5-C6-C7-C8 -89°; C11-C12-C13-F14 172° | 0.00 |
| 2 | C1-O2-C3-C4 180°; C5-C6-C7-C8 -91°; C11-C12-C13-F14 -68° | 0.01 |
| 3 | C1-O2-C3-C4 -180°; C5-C6-C7-C8 -61°; C11-C12-C13-F14 53° | 0.08 |
~~~

  • Insert

  • Save

  • Update

Only use these methods in the following events (events that allow database updates):

  • SavePreChange

  • WorkFlow

  • SavePostChange

  • FieldChange

  • Application Engine PeopleCode action

Use the SQL class to update the database. Use these functions and methods only in the following events (events that allow database updates):

  • SavePreChange

  • WorkFlow

  • SavePostChange

  • FieldChange

  • Application Engine PeopleCode action

PeopleCode events and functions that relate exclusively to the page interface (the GUI) and online processing can’t be used by Component Interfaces. These include:

  • Menu PeopleCode and pop-up menus.

    The ItemSelected and PrePopup PeopleCode events are not supported. In addition, the DisableMenuItem, EnableMenuItem, and HideMenuItem functions aren’t supported.

  • Transfers between components, including modal transfers.

    The DoModal, EndModal, IsModal, Transfer, TransferPage, DoModalComponent, TransferNode, TransferPortal, and IsModalComponent functions cannot be used.

  • Cursor position.

    SetControlValue cannot be used.

  • WinMessage cannot be used.

  • Save in the middle of a transaction.

    DoSave cannot be used.

  • The page Activate event cannot be used.

When executed using a component interface, these functions do nothing and return a default value. In addition, using the Transfer function terminates the current PeopleCode program.

For the unsupported functions, you should put a condition around them, testing whether there’s an existing Component Interface.

If %ComponentName Then
   /* process is being called from a Component Interface */
   /* do CI specific processing */
   /* do regular processing */
   .  .  .

You cannot use the following functions in SearchInit PeopleCode:

  • DoModal, DoModalComponent, DoModalX, and DoModalXComponent

  • Transfer, TransferExact, TransferNode, TransferPage, and TransferPortal

Use the CallAppEngine function only in events that allow database updates, because, generally, if you are calling Application Engine, you intend to perform database updates. This category of events includes the following PeopleCode events:

  • SavePreChange (Page)

  • SavePostChange (Page)

  • Workflow

  • FieldChange

CallAppEngine cannot be used in a Application Engine PeopleCode action. If you need to access one Application Engine program from another Application Engine program, use the CallSection action.

The ReturnToServer function returns a value from a PeopleCode application messaging program to the publication or subscription server. You would use this in either your publication or subscription routing code, not in one of the standard Component Processor events.

The GetPage function cannot be used until after the Component Processor has loaded the page. You should not use this function in an event prior to the PostBuild event.

PeopleSoft builds a grid one row at a time. Because the grid and AnalyticGrid classes apply to a complete grid, you cannot use either the GetGrid or GetAnalyticGrid functions in an event prior to the Activate event.

If you are using PeopleSoft Integration Broker, your sending PeopleCode should go in the SavePostChange event, for either the record or the component.

If you are using PeopleSoft Integration Broker, your SyncRequest PeopleCode should go in the SavePostChange event, for either the record or the component.